+++
# Crystal structures (computed, ±5 kJ/mol per atom)

Zn2H10Cl4O5
Space group P2_1/c (No. 14), 84 atoms in the conventional cell
Cell: a = 7.291 Å, b = 9.722 Å, c = 14.891 Å, β = 104.24 °
Zn ×4 at 0.3762 0.7568 0.6619; neighbours 5 O at 2.05–2.12 Å, 1 Cl at 2.48 Å
Zn ×4 at 0.8903 0.7560 0.8595; neighbours 4 Cl at 2.26–2.29 Å
H ×4 at 0.2940 0.5945 0.5125; neighbours 1 O at 0.97 Å
H ×4 at 0.5017 0.6442 0.5300; neighbours 1 O at 0.97 Å
H ×4 at 0.0125 0.8380 0.6132; neighbours 1 O at 0.97 Å
H ×4 at 0.0096 0.6774 0.6172; neighbours 1 O at 0.97 Å
H ×4 at 0.4053 0.0169 0.5904; neighbours 1 O at 0.97 Å
H ×4 at 0.2813 0.9233 0.5161; neighbours 1 O at 0.97 Å
H ×4 at 0.2698 0.5674 0.7763; neighbours 1 O at 0.97 Å
H ×4 at 0.4435 0.5157 0.7398; neighbours 1 O at 0.97 Å
H ×4 at 0.2751 0.9225 0.7931; neighbours 1 O at 0.97 Å
H ×4 at 0.4603 0.8410 0.8322; neighbours 1 O at 0.98 Å
Cl ×4 at 0.7263 0.7614 0.7068; neighbours 2 Zn at 2.29–2.48 Å
Cl ×4 at 0.0734 0.9479 0.8847; neighbours 1 Zn at 2.27 Å
Cl ×4 at 0.6727 0.7494 0.9446; neighbours 1 Zn at 2.26 Å
Cl ×4 at 0.0754 0.5661 0.8794; neighbours 1 Zn at 2.26 Å
O ×4 at 0.4059 0.6163 0.5614; neighbours 2 H at 0.97 Å, 1 Zn at 2.08 Å
O ×4 at 0.0875 0.7561 0.6117; neighbours 2 H at 0.97 Å, 1 Zn at 2.05 Å
O ×4 at 0.3785 0.9214 0.5741; neighbours 2 H at 0.97 Å, 1 Zn at 2.07 Å
O ×4 at 0.3767 0.5968 0.7532; neighbours 2 H at 0.97 Å, 1 Zn at 2.07 Å
O ×4 at 0.3880 0.8881 0.7767; neighbours 2 H at 0.97 Å, 1 Zn at 2.12 Å
Volume 255.8 Å³ per formula unit, formation energy -2486 kJ/mol

ZnH4Cl2O6
Space group P2_1/c (No. 14), 26 atoms in the conventional cell
Cell: a = 6.322 Å, b = 6.814 Å, c = 8.619 Å, β = 132.38 °
Zn ×2 at 0.5000 0.5000 0.0000; neighbours 6 O at 2.03–2.12 Å
H ×4 at 0.2929 0.0820 0.1094; neighbours 1 O at 0.98 Å
H ×4 at 0.7600 0.3581 0.3895; neighbours 1 O at 0.98 Å
Cl ×4 at 0.1497 0.3897 0.2403; neighbours 2 O at 1.57 Å
O ×4 at 0.2773 0.2642 0.4408; neighbours 1 Cl at 1.58 Å, 1 Zn at 2.12 Å
O ×4 at 0.8275 0.3363 0.0504; neighbours 1 Cl at 1.57 Å, 1 Zn at 2.12 Å
O ×4 at 0.7010 0.4791 0.3081; neighbours 2 H at 0.98 Å, 1 Zn at 2.03 Å
Volume 137.2 Å³ per formula unit, formation energy -920 kJ/mol
+++

Copy the lines before this exactly.

# Crystal structures (computed, ±5 kJ/mol per atom)

Zn2H10Cl4O5
Space group P2_1/c (No. 14), 84 atoms in the conventional cell
Cell: a = 7.291 Å, b = 9.722 Å, c = 14.891 Å, β = 104.24 °
Zn ×4 at 0.3762 0.7568 0.6619; neighbours 5 O at 2.05–2.12 Å, 1 Cl at 2.48 Å
Zn ×4 at 0.8903 0.7560 0.8595; neighbours 4 Cl at 2.26–2.29 Å
H ×4 at 0.2940 0.5945 0.5125; neighbours 1 O at 0.97 Å
H ×4 at 0.5017 0.6442 0.5300; neighbours 1 O at 0.97 Å
H ×4 at 0.0125 0.8380 0.6132; neighbours 1 O at 0.97 Å
H ×4 at 0.0096 0.6774 0.6172; neighbours 1 O at 0.97 Å
H ×4 at 0.4053 0.0169 0.5904; neighbours 1 O at 0.97 Å
H ×4 at 0.2813 0.9233 0.5161; neighbours 1 O at 0.97 Å
H ×4 at 0.2698 0.5674 0.7763; neighbours 1 O at 0.97 Å
H ×4 at 0.4435 0.5157 0.7398; neighbours 1 O at 0.97 Å
H ×4 at 0.2751 0.9225 0.7931; neighbours 1 O at 0.97 Å
H ×4 at 0.4603 0.8410 0.8322; neighbours 1 O at 0.98 Å
Cl ×4 at 0.7263 0.7614 0.7068; neighbours 2 Zn at 2.29–2.48 Å
Cl ×4 at 0.0734 0.9479 0.8847; neighbours 1 Zn at 2.27 Å
Cl ×4 at 0.6727 0.7494 0.9446; neighbours 1 Zn at 2.26 Å
Cl ×4 at 0.0754 0.5661 0.8794; neighbours 1 Zn at 2.26 Å
O ×4 at 0.4059 0.6163 0.5614; neighbours 2 H at 0.97 Å, 1 Zn at 2.08 Å
O ×4 at 0.0875 0.7561 0.6117; neighbours 2 H at 0.97 Å, 1 Zn at 2.05 Å
O ×4 at 0.3785 0.9214 0.5741; neighbours 2 H at 0.97 Å, 1 Zn at 2.07 Å
O ×4 at 0.3767 0.5968 0.7532; neighbours 2 H at 0.97 Å, 1 Zn at 2.07 Å
O ×4 at 0.3880 0.8881 0.7767; neighbours 2 H at 0.97 Å, 1 Zn at 2.12 Å
Volume 255.8 Å³ per formula unit, formation energy -2486 kJ/mol

ZnH4Cl2O6
Space group P2_1/c (No. 14), 26 atoms in the conventional cell
Cell: a = 6.322 Å, b = 6.814 Å, c = 8.619 Å, β = 132.38 °
Zn ×2 at 0.5000 0.5000 0.0000; neighbours 6 O at 2.03–2.12 Å
H ×4 at 0.2929 0.0820 0.1094; neighbours 1 O at 0.98 Å
H ×4 at 0.7600 0.3581 0.3895; neighbours 1 O at 0.98 Å
Cl ×4 at 0.1497 0.3897 0.2403; neighbours 2 O at 1.57 Å
O ×4 at 0.2773 0.2642 0.4408; neighbours 1 Cl at 1.58 Å, 1 Zn at 2.12 Å
O ×4 at 0.8275 0.3363 0.0504; neighbours 1 Cl at 1.57 Å, 1 Zn at 2.12 Å
O ×4 at 0.7010 0.4791 0.3081; neighbours 2 H at 0.98 Å, 1 Zn at 2.03 Å
Volume 137.2 Å³ per formula unit, formation energy -920 kJ/mol